Mexican Police Took Our Van: The Struggle Continues
June 3, 2024
Losing Our Van in Mexico: The Aftermath and Future Plans
June 12, 2024Our Van Was Seized By Mexico Navigating A Stress Full Journey
Traveling should be a joyous experience, but when unforeseen events disrupt your plans, it can turn into a nightmare. Recently, our van was seized by Mexico, causing us immense stress and challenges. We want to share our journey with you and discuss our options moving forward.
The Financial & Emotional Impact
It’s not just about money; the emotional investment is significant. The van served as our home and a symbol of our hard work and independence. Prices for vans have doubled, and the cost of building materials has skyrocketed. Re-creating what we had is nearly impossible.
It’s Not Just About The Money…
Trying to Get Our Van Back
Until we receive a definitive answer from Mexican authorities saying we won’t get the van back, we will do everything to reclaim it. Moving on from the tragedy is vital, but the uncertainty makes it challenging. Waiting for that hopeful call keeps us in limbo.
Struggles with Communication and Trust
We’ve tried reaching out to our lawyer multiple times, but communication has been difficult. It’s only been 14 days, yet the process is nerve-wracking. We’ve considered various opinions and suggestions from our community, and while many are valid, it’s hard to know the right course of action.
Support from the Community
In our journey to get back our van, we met incredible people, like LeeShaunWill. A new friend made through this unfortunate event, her kindness and hospitality in Merida provided immense support. Community plays a crucial role in navigating these tough times, and we are deeply grateful for the positive words and encouragement from our viewers.
Moving Forward
We need to accept the harsh reality that our van might not return. Life goes on, and we have to adapt to a new normal. We have to stop feeling sorry for ourselves and start living life the best way we can, even without the van. Our immediate plans include staying in New Orleans until September, ensuring our son’s school year ends smoothly, and then figuring out what’s next.
The experience of having our van seized by Mexico has been incredibly challenging, yet it has also shown us the strength of community and the importance of resilience. We’re trying to navigate this difficult period with hope and gratitude for the support we’ve received. If you have any questions or thoughts, please leave them in the comments. We appreciate your continued support and look forward to sharing our journey with you.

== Request ==
Copy the lines further on exactly.

== Material ==
=====
Calculated bonds broken and formed (isolated molecules, 298.15 K, bond dissociation enthalpies in kcal/mol, from a machine-learned potential, ±0.6 kcal/mol):

COCOC(=O)c1cccc(Br)c1 + hydrogen sulfide (S) → COCS + O=C(O)c1cccc(Br)c1; broken C-O in COCOC(=O)c1cccc(Br)c1 90.4, S-H in hydrogen sulfide (S) 90.9; formed C-S in COCS 72.4, O-H in O=C(O)c1cccc(Br)c1 110.0; ΔH 181.3 - 182.4 = -1.1 kcal/mol
=====

== Reply ==
Calculated bonds broken and formed (isolated molecules, 298.15 K, bond dissociation enthalpies in kcal/mol, from a machine-learned potential, ±0.6 kcal/mol):

COCOC(=O)c1cccc(Br)c1 + hydrogen sulfide (S) → COCS + O=C(O)c1cccc(Br)c1; broken C-O in COCOC(=O)c1cccc(Br)c1 90.4, S-H in hydrogen sulfide (S) 90.9; formed C-S in COCS 72.4, O-H in O=C(O)c1cccc(Br)c1 110.0; ΔH 181.3 - 182.4 = -1.1 kcal/mol